<<<
## Crystal structures (computed, machine-learned potential, ±0.05 eV/atom)

DyMn12
Space group I4/mmm (No. 139), 26 atoms in the conventional cell
Cell: a = 8.507 Å, c = 4.702 Å
Dy ×2 at 0.0000 0.0000 0.0000; neighbours 20 Mn at 3.03–3.23 Å, 2 Dy at 4.70 Å
Mn ×8 at 0.0000 0.7754 0.5000; neighbours 10 Mn at 2.44–2.70 Å, 2 Dy at 3.03 Å
Mn ×8 at 0.7500 0.2500 0.2500; neighbours 10 Mn at 2.35–2.61 Å, 2 Dy at 3.23 Å
Mn ×8 at 0.0000 0.6373 0.0000; neighbours 13 Mn at 2.34–2.87 Å, 1 Dy at 3.09 Å
Volume 170.1 Å³ per formula unit, formation energy -0.015 eV/atom
Same arrangement of atoms: HoMn12, GdMn12, SmFe12, ThMn12

Dy6Mn23
Space group Fm-3m (No. 225), 116 atoms in the conventional cell
Cell: a = 12.326 Å
Dy ×24 at 0.0000 0.5000 0.2031; neighbours 13 Mn at 3.02–3.66 Å, 4 Dy at 3.54 Å
Mn ×4 at 0.0000 0.5000 0.5000; neighbours 8 Mn at 2.56 Å, 6 Dy at 3.66 Å
Mn ×24 at 0.7500 0.2500 0.5000; neighbours 8 Mn at 2.52–2.71 Å, 4 Dy at 3.14 Å
Mn ×32 at 0.6200 0.1200 0.3800; neighbours 10 Mn at 2.56–2.96 Å, 3 Dy at 3.02 Å
Mn ×32 at 0.8243 0.3243 0.1757; neighbours 9 Mn at 2.52–2.70 Å, 3 Dy at 3.08 Å
Volume 468.1 Å³ per formula unit, formation energy -0.039 eV/atom
Same arrangement of atoms: Gd6Mn23, Dy6Fe23, Dy6Cu23, Y6Fe23

DyMn2
Space group P6_3/mmc (No. 194), 12 atoms in the conventional cell
Cell: a = 5.422 Å, c = 8.590 Å
Dy ×4 at 0.3333 0.6667 0.4380; neighbours 12 Mn at 3.10–3.18 Å, 4 Dy at 3.23–3.31 Å
Mn ×2 at 0.0000 0.0000 0.5000; neighbours 6 Mn at 2.66 Å, 6 Dy at 3.18 Å
Mn ×6 at 0.8332 0.1668 0.2500; neighbours 6 Mn at 2.66–2.71 Å, 6 Dy at 3.10–3.16 Å
Volume 54.7 Å³ per formula unit, formation energy -0.025 eV/atom
Same arrangement of atoms: UOs2, LuMn2, YbOs2, DyTc2

NaSrDyMnO6
Space group F-43m (No. 216), 40 atoms in the conventional cell
Cell: a = 7.925 Å
Na ×4 at 0.2500 0.7500 0.2500; neighbours 12 O at 2.80 Å
Sr ×4 at 0.2500 0.2500 0.2500; neighbours 12 O at 2.80 Å
Dy ×4 at 0.0000 0.5000 0.0000; neighbours 6 O at 2.10 Å
Mn ×4 at 0.0000 0.0000 0.0000; neighbours 6 O at 1.86 Å
O ×24 at 0.2650 0.0000 0.5000; neighbours 1 Mn at 1.86 Å, 1 Dy at 2.10 Å, 2 Na at 2.80 Å, 2 Sr at 2.80 Å
Volume 124.4 Å³ per formula unit, formation energy -2.305 eV/atom
Same arrangement of atoms: CaEuYNbO6, CaEuYSbO6, NaCaSnSbO6, BaSrTbCeO6
>>>

Copy the lines further up exactly.

## Crystal structures (computed, machine-learned potential, ±0.05 eV/atom)

DyMn12
Space group I4/mmm (No. 139), 26 atoms in the conventional cell
Cell: a = 8.507 Å, c = 4.702 Å
Dy ×2 at 0.0000 0.0000 0.0000; neighbours 20 Mn at 3.03–3.23 Å, 2 Dy at 4.70 Å
Mn ×8 at 0.0000 0.7754 0.5000; neighbours 10 Mn at 2.44–2.70 Å, 2 Dy at 3.03 Å
Mn ×8 at 0.7500 0.2500 0.2500; neighbours 10 Mn at 2.35–2.61 Å, 2 Dy at 3.23 Å
Mn ×8 at 0.0000 0.6373 0.0000; neighbours 13 Mn at 2.34–2.87 Å, 1 Dy at 3.09 Å
Volume 170.1 Å³ per formula unit, formation energy -0.015 eV/atom
Same arrangement of atoms: HoMn12, GdMn12, SmFe12, ThMn12

Dy6Mn23
Space group Fm-3m (No. 225), 116 atoms in the conventional cell
Cell: a = 12.326 Å
Dy ×24 at 0.0000 0.5000 0.2031; neighbours 13 Mn at 3.02–3.66 Å, 4 Dy at 3.54 Å
Mn ×4 at 0.0000 0.5000 0.5000; neighbours 8 Mn at 2.56 Å, 6 Dy at 3.66 Å
Mn ×24 at 0.7500 0.2500 0.5000; neighbours 8 Mn at 2.52–2.71 Å, 4 Dy at 3.14 Å
Mn ×32 at 0.6200 0.1200 0.3800; neighbours 10 Mn at 2.56–2.96 Å, 3 Dy at 3.02 Å
Mn ×32 at 0.8243 0.3243 0.1757; neighbours 9 Mn at 2.52–2.70 Å, 3 Dy at 3.08 Å
Volume 468.1 Å³ per formula unit, formation energy -0.039 eV/atom
Same arrangement of atoms: Gd6Mn23, Dy6Fe23, Dy6Cu23, Y6Fe23

DyMn2
Space group P6_3/mmc (No. 194), 12 atoms in the conventional cell
Cell: a = 5.422 Å, c = 8.590 Å
Dy ×4 at 0.3333 0.6667 0.4380; neighbours 12 Mn at 3.10–3.18 Å, 4 Dy at 3.23–3.31 Å
Mn ×2 at 0.0000 0.0000 0.5000; neighbours 6 Mn at 2.66 Å, 6 Dy at 3.18 Å
Mn ×6 at 0.8332 0.1668 0.2500; neighbours 6 Mn at 2.66–2.71 Å, 6 Dy at 3.10–3.16 Å
Volume 54.7 Å³ per formula unit, formation energy -0.025 eV/atom
Same arrangement of atoms: UOs2, LuMn2, YbOs2, DyTc2

NaSrDyMnO6
Space group F-43m (No. 216), 40 atoms in the conventional cell
Cell: a = 7.925 Å
Na ×4 at 0.2500 0.7500 0.2500; neighbours 12 O at 2.80 Å
Sr ×4 at 0.2500 0.2500 0.2500; neighbours 12 O at 2.80 Å
Dy ×4 at 0.0000 0.5000 0.0000; neighbours 6 O at 2.10 Å
Mn ×4 at 0.0000 0.0000 0.0000; neighbours 6 O at 1.86 Å
O ×24 at 0.2650 0.0000 0.5000; neighbours 1 Mn at 1.86 Å, 1 Dy at 2.10 Å, 2 Na at 2.80 Å, 2 Sr at 2.80 Å
Volume 124.4 Å³ per formula unit, formation energy -2.305 eV/atom
Same arrangement of atoms: CaEuYNbO6, CaEuYSbO6, NaCaSnSbO6, BaSrTbCeO6